Plaza Inn – November 11, 2017

One of our repeat meals from our previous trip to Disneyland was at the Plaza Inn for breakfast. We again had a reservation for first thing in the morning on the Saturday we were there, and were able to enter a fairly empty park. We checked in to the restaurant, paid up front for our meal (a requirement here – also, hurray for AP discounts!), were handed our Plaza Inn pins and were led to our table. Along the way, we ran into my favourite, Eeyore, so naturally we had to stop for hugs.

We also found some chipmunks before I even had a chance to take off my sunglasses, so we took some selfies 🙂

Chip, Dale and Eeyore loved Luke’s shirt, and made a big deal out of it haha.

Of all the character meals we’ve done at Disneyland and Walt Disney World (and it’s actually quite a few), none of them compare to this one for number of characters. Most character meals have four, sometimes five characters – this one typically has nine or ten. We had already seen three before even sitting down.

The food here is pretty basic breakfast fare. It’s a buffet, but the cast members tend to serve you, you just let them know what you’d like.

I had a made to order omelet with bacon, ham and cheese to start. I tend to stay away from eggs, they don’t always agree with me, but I just can’t help myself when I see an omelet station! I also had a glass of apple juice.

The omelet was obviously fresh, as I watched it being made. It was more eggs than I wanted to eat, so I didn’t finish it all, but I did enjoy it. There was a lot of bacon and ham, and a generous serving of cheese on top.

I grabbed a second plate with some bacon, ham and a piece of chicken-fried steak with country gravy.

This stuff was all ok. Nothing was spectacular, but I don’t eat come to Plaza Inn at breakfast for the food.

Luke’s first plate contained hash browns, sausage, scrambled eggs and bacon, along with a yogurt/granola/berry parfait and a small plate with a chocolate pastry and some fruit.

Again, this was all ok. Disney bacon is always good. The hashbrowns weren’t great, but everything else was fine.

Our first visitor to our table was T-I-double-Gah-er, who was his usual bouncy self!

Next up was a villain, Mr. Captain Hook.

Max was next (Luke’s faces are hilarious in these pictures)

One of my favourites, Winnie the Pooh stopped by to see us next.

Eeyore then stopped by, and even though we had already taken pictures with him when we first entered the restaurant, we had to get some more 🙂

The 8th character we saw was the Fairy Godmother

We noticed we had time before the next character stopped by, so we headed over to grab more food. I grabbed a slice of french toast and a Mickey waffle, and a small plate of fruit (strawberries, watermelon, orange slices, grapes and honeydew melon), along with a little jello cup. Luke grabbed a second plate as well, but I have no idea what he had since I forgot to take a picture.

I like the french toast here, I had it last time we ate at Plaza as well. It’s nothing special, but the warm syrup is a nice touch. Mickey waffles are a classic staple when eating breakfast at Disney, and they all taste the same. I’ve realized over time that I might be allergic to honeydew, it always makes my mouth feel funny so I only had a small bite of that. I enjoyed the rest of it though.

I decided to run to the bathroom, thinking I had enough time before Piglet made his way over to our table. However, the bathroom is outside of the restaurant, so I just missed him by the time I got back. I saw Piglet about to head outside to visit with the people out there, so I ran over and managed to get a few selfies with him.

Minnie Mouse is technically the host of this meal, but she was not making her way around the restaurant and instead was standing outside by the main entrance. They were having guests get their picture with her before entering the restaurant, and then coming around trying to sell those pictures. Don’t even get me started on how much this bothers me – I paid $1500 for my Premier Annual Pass, over $30/person to eat breakfast, and now you want me to pay another $30 for a picture with Minnie Mouse. No, just no. This is taking the greed to a whole other level. I did insist on stopping to get a picture with Minnie before we left, and I asked the photographer how to get our picture. He kept telling me I would need to pay for it but I kept resisting, but eventually he let me know that I could go to the Photopass store on Main Street and they would be able to load my pictures on to my account for free since I had photopass included with my annual pass. So – anytime a Disney restaurant wants you to purchase photos, mention this and see if the cast member will confirm that this is an option.

The total cost of this meal was $62.28 after tax. This included a 15% discount thanks to my annual pass.

Give each line further down that contains "amino".

____________
Effects of one substituent, computed (isolated molecules, 298.15 K, ±0.6 kcal/mol)

**Bond dissociation enthalpy**

| substituent | molecule | product | bond dissociation enthalpy (kcal/mol) |
| --- | --- | --- | --- |
| cyclopropyl | NCCC(=O)Nc1cccc(C2CC2)c1 | [CH2]CN + O=[C]Nc1cccc(C2CC2)c1 | 89.4 |
| methoxy | COc1cccc(NC(=O)CCN)c1 | COc1cccc(N[C]=O)c1 + [CH2]CN | 90.0 |
| tert-butyl | CC(C)(C)c1cccc(NC(=O)CCN)c1 | CC(C)(C)c1cccc(N[C]=O)c1 + [CH2]CN | 90.4 |
| dimethylamino | CN(C)c1cccc(NC(=O)CCN)c1 | CN(C)c1cccc(N[C]=O)c1 + [CH2]CN | 90.4 |
| aminomethyl | NCCC(=O)Nc1cccc(CN)c1 | [CH2]CN + NCc1cccc(N[C]=O)c1 | 90.5 |
| amino | NCCC(=O)Nc1cccc(N)c1 | [CH2]CN + Nc1cccc(N[C]=O)c1 | 90.6 |
| methyl | Cc1cccc(NC(=O)CCN)c1 | Cc1cccc(N[C]=O)c1 + [CH2]CN | 90.7 |
| ethyl | CCc1cccc(NC(=O)CCN)c1 | CCc1cccc(N[C]=O)c1 + [CH2]CN | 90.7 |
| isopropyl | CC(C)c1cccc(NC(=O)CCN)c1 | CC(C)c1cccc(N[C]=O)c1 + [CH2]CN | 90.7 |
| H | NCCC(=O)Nc1ccccc1 | [CH2]CN + O=[C]Nc1ccccc1 | 90.9 |
| phenyl | NCCC(=O)Nc1cccc(-c2ccccc2)c1 | [CH2]CN + O=[C]Nc1cccc(-c2ccccc2)c1 | 91.0 |
| hydroxymethyl | NCCC(=O)Nc1cccc(CO)c1 | [CH2]CN + O=[C]Nc1cccc(CO)c1 | 91.0 |
| vinyl | C=Cc1cccc(NC(=O)CCN)c1 | C=Cc1cccc(N[C]=O)c1 + [CH2]CN | 91.0 |
| ethynyl | C#Cc1cccc(NC(=O)CCN)c1 | C#Cc1cccc(N[C]=O)c1 + [CH2]CN | 91.1 |
| acetamido | CC(=O)Nc1cccc(NC(=O)CCN)c1 | CC(=O)Nc1cccc(N[C]=O)c1 + [CH2]CN | 91.1 |
| methylthio | CSc1cccc(NC(=O)CCN)c1 | CSc1cccc(N[C]=O)c1 + [CH2]CN | 91.2 |
| hydroxy | NCCC(=O)Nc1cccc(O)c1 | [CH2]CN + O=[C]Nc1cccc(O)c1 | 91.3 |
| acetoxy | CC(=O)Oc1cccc(NC(=O)CCN)c1 | CC(=O)Oc1cccc(N[C]=O)c1 + [CH2]CN | 91.3 |
| mercapto | NCCC(=O)Nc1cccc(S)c1 | [CH2]CN + O=[C]Nc1cccc(S)c1 | 91.4 |
| methoxycarbonyl | COC(=O)c1cccc(NC(=O)CCN)c1 | COC(=O)c1cccc(N[C]=O)c1 + [CH2]CN | 91.5 |
| carbamoyl | NCCC(=O)Nc1cccc(C(N)=O)c1 | [CH2]CN + NC(=O)c1cccc(N[C]=O)c1 | 91.5 |
| formyl | NCCC(=O)Nc1cccc(C=O)c1 | [CH2]CN + O=[C]Nc1cccc(C=O)c1 | 91.6 |
| acetyl | CC(=O)c1cccc(NC(=O)CCN)c1 | CC(=O)c1cccc(N[C]=O)c1 + [CH2]CN | 91.6 |
| fluoro | NCCC(=O)Nc1cccc(F)c1 | [CH2]CN + O=[C]Nc1cccc(F)c1 | 91.6 |
| chloro | NCCC(=O)Nc1cccc(Cl)c1 | [CH2]CN + O=[C]Nc1cccc(Cl)c1 | 91.7 |
| carboxy | NCCC(=O)Nc1cccc(C(=O)O)c1 | [CH2]CN + O=[C]Nc1cccc(C(=O)O)c1 | 91.7 |
| bromo | NCCC(=O)Nc1cccc(Br)c1 | [CH2]CN + O=[C]Nc1cccc(Br)c1 | 91.7 |
| trifluoromethyl | NCCC(=O)Nc1cccc(C(F)(F)F)c1 | [CH2]CN + O=[C]Nc1cccc(C(F)(F)F)c1 | 92.1 |
| methylsulfonyl | CS(=O)(=O)c1cccc(NC(=O)CCN)c1 | CS(=O)(=O)c1cccc(N[C]=O)c1 + [CH2]CN | 92.4 |
| cyano | N#Cc1cccc(NC(=O)CCN)c1 | N#Cc1cccc(N[C]=O)c1 + [CH2]CN | 92.6 |
| nitro | NCCC(=O)Nc1cccc([N+](=O)[O-])c1 | [CH2]CN + O=[C]Nc1cccc([N+](=O)[O-])c1 | 92.8 |

**Hydrolysis of the C(=O)-N bond with O**

| substituent | molecule | product | reaction enthalpy (kcal/mol) |
| --- | --- | --- | --- |
| fluoro | O=C(CS)NCF | NCF + O=C(O)CS | 3.2 |
| chloro | O=C(CS)NCCl | NCCl + O=C(O)CS | 3.9 |
| bromo | O=C(CS)NCBr | NCBr + O=C(O)CS | 4.1 |
| cyano | N#CCNC(=O)CS | N#CCN + O=C(O)CS | 5.7 |
| trifluoromethyl | O=C(CS)NCC(F)(F)F | NCC(F)(F)F + O=C(O)CS | 6.0 |
| nitro | O=C(CS)NC[N+](=O)[O-] | NC[N+](=O)[O-] + O=C(O)CS | 6.4 |
| methoxy | COCNC(=O)CS | COCN + O=C(O)CS | 6.6 |
| acetoxy | CC(=O)OCNC(=O)CS | CC(=O)OCN + O=C(O)CS | 6.7 |
| ethynyl | C#CCNC(=O)CS | C#CCN + O=C(O)CS | 7.0 |
| carboxy | O=C(O)CNC(=O)CS | NCC(=O)O + O=C(O)CS | 7.4 |
| methylsulfonyl | CS(=O)(=O)CNC(=O)CS | CS(=O)(=O)CN + O=C(O)CS | 7.7 |
| mercapto | O=C(CS)NCS | NCS + O=C(O)CS | 7.8 |
____________

| dimethylamino | CN(C)c1cccc(NC(=O)CCN)c1 | CN(C)c1cccc(N[C]=O)c1 + [CH2]CN | 90.4 |
| aminomethyl | NCCC(=O)Nc1cccc(CN)c1 | [CH2]CN + NCc1cccc(N[C]=O)c1 | 90.5 |
| amino | NCCC(=O)Nc1cccc(N)c1 | [CH2]CN + Nc1cccc(N[C]=O)c1 | 90.6 |